Systems Theory
General characterization
What follows is numbers from a calculation that someone left in the piece.
~~~
## Lowest-energy products of mixtures of solids, 0 K (calculated)

Zr3N4 + Gd ⟶ GdN + 3 ZrN   -70 ± 15 kcal/mol
Rh2Se3 + 3 Sr ⟶ 2 Rh + 3 SrSe   -271 ± 7 kcal/mol
SnBr4 + IrBr3: no products of lower energy found
WS2 + Co2S3: no products of lower energy found
CeF3 + Nb: no products of lower energy found
Bi2Se3 + 2 Sc ⟶ 2 Bi + Sc2Se3   -192 ± 6 kcal/mol

YF3 + VF5: no products of lower energy found

2 ErF3 + 3 Ca = 2 Er + 3 CaF2
Formation energies (kcal/mol): ErF3 -408.0; Ca 0.0; Er 0.0; CaF2 -294.6.
ΔE = 2×(0.0) + 3×(-294.6) − 2×(-408.0) − 3×(0.0) ≈ -68 ± 5 kcal/mol

As2O3 + SiO2: no products of lower energy found
EuTe + Pd: no products of lower energy found


# Crystal structures (calculated, ±0.03 eV per atom)

Ba5B4O11
Space group P2_12_12_1 (No. 19), 240 atoms in the conventional cell
Cell: a = 9.536 Å, b = 16.561 Å, c = 22.822 Å
B ×4 at 0.1237 0.4910 0.1586
B ×4 at 0.0569 0.1916 0.4921
B ×4 at 0.0769 0.8046 0.5072
B ×4 at 0.1362 0.5089 0.8402
B ×4 at 0.1116 0.5038 0.5139
B ×4 at 0.2255 0.0779 0.7617
B ×4 at 0.0705 0.8247 0.1525
B ×4 at 0.0699 0.1871 0.8152
B ×4 at 0.0569 0.8187 0.8255
B ×4 at 0.0485 0.1859 0.1728
B ×4 at 0.1277 0.0303 0.9293
B ×4 at 0.1506 0.9558 0.0924
O ×4 at 0.1080 0.8459 0.5580
O ×4 at 0.1446 0.7680 0.8577
O ×4 at 0.0880 0.1644 0.4367
O ×4 at 0.1391 0.2490 0.5185
O ×4 at 0.1125 0.8574 0.7773
O ×4 at 0.0807 0.3281 0.6591
O ×4 at 0.0420 0.3257 0.0241
O ×4 at 0.2353 0.0796 0.9445
O ×4 at 0.0502 0.5012 0.8884
O ×4 at 0.1532 0.9570 0.2797
O ×4 at 0.1618 0.4198 0.1851
O ×4 at 0.1573 0.2286 0.1466
O ×4 at 0.2474 0.9287 0.0540
O ×4 at 0.0989 0.4229 0.5105
O ×4 at 0.0696 0.1470 0.2253
O ×4 at 0.0624 0.6632 0.9793
O ×4 at 0.1600 0.7417 0.4885
O ×4 at 0.0821 0.6868 0.3534
O ×4 at 0.9943 0.0514 0.9567
O ×4 at 0.1331 0.9660 0.8930
O ×4 at 0.1489 0.5641 0.1863
O ×4 at 0.1716 0.4408 0.8080
O ×4 at 0.0419 0.6385 0.6769
O ×4 at 0.1909 0.5829 0.8246
O ×4 at 0.0617 0.4911 0.1043
O ×4 at 0.1337 0.0486 0.7221
O ×4 at 0.1298 0.0324 0.1111
O ×4 at 0.1968 0.1556 0.7889
O ×4 at 0.0545 0.8978 0.1186
O ×4 at 0.0753 0.2662 0.8288
O ×4 at 0.1864 0.7793 0.1482
O ×4 at 0.2211 0.5471 0.4936
O ×4 at 0.0432 0.3075 0.3147
Ba ×4 at 0.2231 0.6922 0.2489
Ba ×4 at 0.3941 0.8433 0.5380
Ba ×4 at 0.3100 0.6492 0.4146
Ba ×4 at 0.5886 0.6468 0.6306
Ba ×4 at 0.5622 0.0126 0.2980
Ba ×4 at 0.7156 0.8462 0.4159
Ba ×4 at 0.5351 0.5061 0.4977
Ba ×4 at 0.6429 0.6007 0.3327
Ba ×4 at 0.7433 0.7955 0.2510
Ba ×4 at 0.2114 0.6472 0.0828
Ba ×4 at 0.0733 0.1531 0.6292
Ba ×4 at 0.1216 0.8397 0.9671
Ba ×4 at 0.1460 0.1031 0.3334
Ba ×4 at 0.2006 0.3424 0.4174
Ba ×4 at 0.0520 0.4954 0.2941
Volume 300.3 Å³ per formula unit, formation energy -62.58 eV per formula unit

Ba2B2O5
Space group P2_1/c (No. 14), 36 atoms in the conventional cell
Cell: a = 10.159 Å, b = 4.352 Å, c = 12.766 Å, β = 101.61 °
Ba ×4 at 0.0706 0.2237 0.6588
Ba ×4 at 0.4121 0.7014 0.6129
B ×4 at 0.2084 0.1957 0.9415
B ×4 at 0.3134 0.7980 0.8236
O ×4 at 0.0826 0.2175 0.8821
O ×4 at 0.3099 0.0153 0.9072
O ×4 at 0.2502 0.1807 0.5404
O ×4 at 0.2060 0.7366 0.7453
O ×4 at 0.4389 0.6845 0.8269
Volume 138.2 Å³ per formula unit, formation energy -27.74 eV per formula unit


# Relaxed crystal structures (computed, ±5 kJ/mol per atom)

### Cr2N2Te2O15
Space group P1 (No. 1), 21 atoms in the conventional cell
Cell: a = 6.591 Å, b = 7.004 Å, c = 7.117 Å, α = 70.64 °, β = 72.77 °, γ = 75.95 °
Cr ×1 at 0.5324 0.0596 0.3945; neighbours 5 O at 1.76–2.01 Å
Cr ×1 at 0.0980 0.4753 0.4429; neighbours 4 O at 1.82–1.91 Å
~~~
The piece goes on here.
Responsible teacher
Fernando José Almeida Vieira do Coito
Weekly - 5
Total - 64
Teaching language
- integral and differential calculus; differential equations
-complex numbers; complex functions
- forces and movement; Newton''''s Laws
- Katsyhiko Ogata, System Dynamics, Prentice-Hall
- B. J. Kuo, Automatic Control Systems, Prentice-Hall
- Katsyhiko Ogata, Modern Control Engineering, Prentice-Hall
- Franklin;-- Powell;-- Emami-Naeini, Feedback Control of Dynamic Systems, Addison-Wesley
- Texts for all the chapters (in portuguese)
- ernando Coito, Lessons on System Theory (in portuguese)
Teaching method
Theoretical class: exposition of theoretical concepts; applicatioon examples.
Practical and laboratorial classes: propblem resolution, realization of practical works to understand the concepts; realization of short projects.
Evaluation method
Thr approval in the Systems Theory course can be obtained in one of two alternative ways:
1. An average of 9.5 points or above (scale 0-20 points) on 2 evaluation tests to be performed during the semester (with a weight of 50% each).
2. A minimum grade of 9.5 on a final exam. The grade obtained in the exam will be the final grade of the course.
Both tests and exam will have two evaluation components: a theoretical/practical component and a laboratory component. The evaluation of the laboratory component will be based on the work proposed for the laboratory classes. This component corresponds to 25% of the evaluation (5 points).
Attendance of laboratory practical classes is not compulsory. At the end of each practical class a questionnaire will be conducted on the activity performed in the class. Students who answer the questionnaires in class are exempted from performing the laboratory component of the corresponding tests, as well as the exam.
Students who have scored on this component in previous school years are not required totake the quizzes. In this case the classification of the laboratory component will be calculated from the practical classification obtained previously, converted to the range of 0 to 5 points.
For consultation purposes during the tests and exam, the students may take with them one A4 sheet. The information included on the A4 sheet may consist on any subject the student considers useful, such as formulas, tables or information about laboratory work. The use of calculators is allowed. Mobile phones will not be allowed.
Subject matter
1. Introducing dynamic systems:
1.1. Introduction
1.2. Relevant test signals
1.3. System properties (linearity, time invariance, causality)
1.4. Dynamic systems 1.5 Introduction to the discrete-time signals and systems.
2. Mathematics:
2.1. Complex numbers 2.2. Laplace transform
3. Time analysis:
3.1. First order systems 3.2. Second order systems 3.3. Higher order systems
4. Control systems in the time domain:
4.1. Feedback 4.2. Set-point tracking 4.3. Stability. 4.4. PID controllers
5. Control systems in the frequency domain:
5.1. Frequency behavior 5.2. Bode diagrams 5.3. The relationship between time and frequency 5.4. Control system specifications 5.4. Nyquist criterion 5.5. Gain and phase margins
Programs where the course is taught: